“Let’s Get Consensual”
-- calculated results --
=====
Computed enthalpies of isomers (gas phase, 298.15 K):

C8H17NS (±1.9 kJ/mol):

{"isomer": "CS[C@@H]1[C@@H](C)C[C@H]1N(C)C", "delta_h_relative_to_the_lowest_isomer_listed_kj_per_mol": 89.7}
{"isomer": "CC[C@H]1C[C@@H](SC)[C@@H]1NC", "delta_h_relative_to_the_lowest_isomer_listed_kj_per_mol": 75.3}
{"isomer": "CS[C@H]1CCCCCCN1", "delta_h_relative_to_the_lowest_isomer_listed_kj_per_mol": 23.1}
{"isomer": "NC[C@H]1CCCCCCS1", "delta_h_relative_to_the_lowest_isomer_listed_kj_per_mol": 0.0}

C16H22N2O3 (±1.3 kJ/mol):

{"isomer": "C=C[C@H]1C[C@]2(C(=O)Oc3cc[nH]n3)CC[C@H]2C[C@@H]1OCC", "delta_h_relative_to_the_lowest_isomer_listed_kj_per_mol": 46.6}
{"isomer": "C=C[C@H]1C[C@@]2(C(=O)Oc3cc[nH]n3)CC[C@H]2C[C@@H]1OCC", "delta_h_relative_to_the_lowest_isomer_listed_kj_per_mol": 8.5}
{"isomer": "C=C[C@H]1C[C@]2(C(=O)Oc3cc[nH]n3)CC[C@@H]2C[C@H]1OCC", "delta_h_relative_to_the_lowest_isomer_listed_kj_per_mol": 8.5}
{"isomer": "C=C[C@H]1C[C@@]2(C(=O)Oc3cc[nH]n3)CC[C@H]2C[C@H]1OCC", "delta_h_relative_to_the_lowest_isomer_listed_kj_per_mol": 0.0}

C11H19ClO (±1 kJ/mol):

{"isomer": "CCO[C@H]1CC[C@H]2C[C@H](Cl)C[C@H]2C1", "delta_h_relative_to_the_lowest_isomer_listed_kj_per_mol": 3.0}
{"isomer": "CCO[C@H]1CC[C@@H]2C[C@H](Cl)C[C@H]2C1", "delta_h_relative_to_the_lowest_isomer_listed_kj_per_mol": 0.6}
{"isomer": "CCO[C@H]1CC[C@H]2C[C@@H](Cl)C[C@@H]2C1", "delta_h_relative_to_the_lowest_isomer_listed_kj_per_mol": 0.5}
{"isomer": "CCO[C@H]1CC[C@H]2C[C@H](Cl)C[C@@H]2C1", "delta_h_relative_to_the_lowest_isomer_listed_kj_per_mol": 0.0}

C15H29FO2SSi (±4 kJ/mol):

{"isomer": "C[Si](C)(C)[C@H]1CCC[C@@H]1SC[C@H]1COC[C@H](O)C[C@H]1F", "delta_h_relative_to_the_lowest_isomer_listed_kj_per_mol": 76.5}
{"isomer": "COC(=O)[C@H]1CS[C@@H](F)C[C@]1(C)[Si](C)(C)CC(C)(C)C", "delta_h_relative_to_the_lowest_isomer_listed_kj_per_mol": 0.0}

C12H18N2 (±1 kJ/mol):

{"isomer": "N[C@H]1CCC[C@H](Cc2ccccc2)N1", "delta_h_relative_to_the_lowest_isomer_listed_kj_per_mol": 7.5}
{"isomer": "N[C@H]1CCC[C@@H](Cc2ccccc2)N1", "delta_h_relative_to_the_lowest_isomer_listed_kj_per_mol": 0.0}

C16H12N2 (±1.2 kJ/mol):

{"isomer": "C(=C/c1cccc2ccccc12)/c1ccnnc1", "delta_h_relative_to_the_lowest_isomer_listed_kj_per_mol": 6.6}
{"isomer": "C(=C\\c1cccc2ccccc12)/c1ccnnc1", "delta_h_relative_to_the_lowest_isomer_listed_kj_per_mol": 0.0}

C12H15NO2 (±1 kJ/mol):

{"isomer": "C=C[C@H](O)N/C=C\\c1ccc(OC)cc1", "delta_h_relative_to_the_lowest_isomer_listed_kj_per_mol": 0.3}
{"isomer": "C=C[C@H](O)N/C=C/c1ccc(OC)cc1", "delta_h_relative_to_the_lowest_isomer_listed_kj_per_mol": 0.0}

C7H10F3NO (±0.9 kJ/mol):

{"isomer": "NCCC(=O)/C=C\\CC(F)(F)F", "delta_h_relative_to_the_lowest_isomer_listed_kj_per_mol": 2.6}
{"isomer": "NCCC(=O)/C=C/CC(F)(F)F", "delta_h_relative_to_the_lowest_isomer_listed_kj_per_mol": 0.0}
=====
campaign utilizes
stations to
spread awareness
on consent
Last weekend at Lollapalooza, VIP ticket holders used Let’s Get Consensual’s Hookup Stations.
These Hookup Stations charged phones and served as an interactive tool on consent. Before users plugged in, they were asked if it was a consensual connection, were given basic information on what consent actually means, and were asked to pledge to always ask for consent.
Reel Chicago spoke with Elaine Cox, Philip Van Buren, and Austin O’Connor — members of the ad-agency Heat and founders of the Let’s Get Consensual campaign.

According to them, their goal was to create a social initiative that employs technology and experiential marketing techniques to prompt conversations about consent in those places where it is most often blurred.
Associate Creative Director Austin O’Connor explains that what makes the Let’s Get Consensual campaign unique is that it addresses the issue of consent at the heart of where it is most often violated. He says that this makes “the messages a little bit more contextual.”
So far, Let’s Get Consensual has set up Consent Drops (Air Drop installations) or Hookup Stations at Cannes Lions, Coachella, San Francisco Pride, and now, Lollapalooza.
Recording videos for Instagram Stories, coordinating meet-up spots with friends, using the festival app to find food and music… phone batteries died quickly at Lollapalooza 2019.
Like dying cellphone batteries, another pervasive issue at music festivals is harassment. According to Our Music My Body, “92% of female fans have experienced harassment at a musical festival and 60% of music fans who identify as transgender experienced physical, homophobic and/or transphobic violence at a music event.”
This made the topic of consent urgent and pressing at Lollapalooza.
While the above statistics are overwhelming in their scope and gravity, Let’s Get Consensual decided that coupling those dying batteries with information on consent would be an effective way to bring awareness to festivals.
Heat’s Executive Creative Director Elaine Cox states that their goal is, “To put it top of mind in situations where people are obviously meeting people to hook up.”
Early on, Let’s Get Consensual partnered with RAINN, No More, and A Call to Men. Heat’s Associate Creative Director Philip Van Buren states, “These organizations are already experts in the category.”
While these partnerships connect Hookup Spot users with excellent resources, Heat also utilizes their expertise to make sure that the Let’s Get Consensual campaign deals with the topic of consent in a fun, innovative, informative, and appropriate manner.
Cox says that it was “important to us to make sure we were handling this properly… not shaming men… not mak(ing) it uncomfortable for people living through assault.”
The Let’s Get Consensual campaign is not the first time that Heat has utilized its resources and skills to bring about awareness and positive social change in a fun and engaging manner.
Reel Chicago reported on their clever Privilege Check at the 3% Conference last November.
While Lollapalooza is over, Heat’s work on the Let’s Get Consensual campaign is just getting started. Cox, Van Buren, and O’Connor are still building relationships with new partners and events. They are currently teaming up with the Monterey County Rape Crisis Center to educate students and instructors on how to discuss consent.
Van Buren, O’Connor, and Cox all agree that society lacks the necessary education on consent, and each is committed to filling that void to the best of their ability.
Cox emphasizes that consent “shouldn’t be such a heavy, confusing, difficult thing to talk about or understand.”
-- calculated results --
Reaction thermochemistry, computed (isolated molecules, 298.15 K, from a machine-learned potential, ±0.6 kcal/mol)

reaction	type	heat of reaction (kcal/mol)	ΔG (kcal/mol)	log10 K
CC(=O)C1CC(=O)N1 + O (water) -> CC(O)(O)C1CC(=O)N1	hydration of the carbonyl group	-9.3	3.3	-2.4
CC(=O)C1CC(=O)N1 + ClCl (chlorine) -> CC(=O)C1(Cl)CC(=O)N1 + Cl (hydrogen chloride)	chlorination of a saturated carbon	-30.3	-29.7	21.8
The article goes on here.
“We really wanted to find ways to make it something that’s normal, to make it common sense, to make it be the first step in any interaction with any new person,” she continues, “all the way to someone you’ve had a relationship with or you’re married to.”
She concludes, “Consent is always important, and it shouldn’t be something that is awkward or avoided. It leads to, if discussed properly, really great wonderful things and prevents a lot of problems.
For all of the heat that ads get from television watchers and other disgruntled consumers, Heat has found an impressive balance between work and advocacy that deserves high praise. Ad-agencies that utilize their creative skills for social good have a unique ability to promote necessary conversations and effectively spread awareness.
=====
# Bond dissociation enthalpies of CC(=O)c1ccc2ccc(C(F)(F)F)cc2n1 (calculated, isolated molecules, 298.15 K, ±3 kJ/mol)

bond: radicals formed | bond dissociation enthalpy (kJ/mol)
- C-F: CC(=O)c1ccc2ccc([C](F)F)cc2n1 + fluorine atom, [F] | 493.3
- C-H: CC(=O)c1ccc2ccc(C(F)(F)F)[c]c2n1 + hydrogen atom, [H] | 487.6
- C-H: CC(=O)c1[c]cc2ccc(C(F)(F)F)cc2n1 + hydrogen atom, [H] | 482.7
- C-H: CC(=O)c1ccc2c[c]c(C(F)(F)F)cc2n1 + hydrogen atom, [H] | 479.3
- C-H: CC(=O)c1ccc2[c]cc(C(F)(F)F)cc2n1 + hydrogen atom, [H] | 475.4
- C-H: CC(=O)c1c[c]c2ccc(C(F)(F)F)cc2n1 + hydrogen atom, [H] | 471.5
- C-C: CC(=O)c1ccc2cc[c]cc2n1 + F[C](F)F | 460.8
- C-H: [CH2]C(=O)c1ccc2ccc(C(F)(F)F)cc2n1 + hydrogen atom, [H] | 399.9
- C-C: acetyl radical, C[C]=O + FC(F)(F)c1ccc2cc[c]nc2c1 | 390.0
- C-C: methyl radical, [CH3] + O=[C]c1ccc2ccc(C(F)(F)F)cc2n1 | 372.9

-----

**Effects of one substituent (calculated, gas phase, 298.15 K, machine-learned potential, ±0.6 kcal/mol)**

Bond dissociation enthalpy

substituent: molecule, product, bond dissociation enthalpy (kcal/mol)
- 4-methoxyphenyl: COc1ccc(-c2c[nH]c3ccccc23)cc1, COc1ccc(-c2[c][nH]c3ccccc23)cc1 + [H], 119.1
- propargyl: C#CCc1c[nH]c2ccccc12, C#CCc1[c][nH]c2ccccc12 + [H], 119.3
- trifluoromethyl: FC(F)(F)c1c[nH]c2ccccc12, FC(F)(F)c1[c][nH]c2ccccc12 + [H], 120.7
- dimethylamino: CN(C)c1c[nH]c2ccccc12, CN(C)c1[c][nH]c2ccccc12 + [H], 109.8
- acetoxy: CC(=O)Oc1c[nH]c2ccccc12, CC(=O)Oc1[c][nH]c2ccccc12 + [H], 120.0
- 2-oxopropyl: CC(=O)Cc1c[nH]c2ccccc12, CC(=O)Cc1[c][nH]c2ccccc12 + [H], 119.2
- methylsulfinyl: CS(=O)c1c[nH]c2ccccc12, CS(=O)c1[c][nH]c2ccccc12 + [H], 120.6
- mercapto: Sc1c[nH]c2ccccc12, Sc1[c][nH]c2ccccc12 + [H], 118.6
- cyano: N#Cc1c[nH]c2ccccc12, N#Cc1[c][nH]c2ccccc12 + [H], 120.6
- ethyl: CCc1c[nH]c2ccccc12, CCc1[c][nH]c2ccccc12 + [H], 118.9
- hydroxymethyl: OCc1c[nH]c2ccccc12, OCc1[c][nH]c2ccccc12 + [H], 119.2
- methoxy: COc1c[nH]c2ccccc12, COc1[c][nH]c2ccccc12 + [H], 114.3
- 4-nitrophenyl: O=[N+]([O-])c1ccc(-c2c[nH]c3ccccc23)cc1, O=[N+]([O-])c1ccc(-c2[c][nH]c3ccccc23)cc1 + [H], 119.2
- carboxy: O=C(O)c1c[nH]c2ccccc12, O=C(O)c1[c][nH]c2ccccc12 + [H], 120.3
- cyanomethyl: N#CCc1c[nH]c2ccccc12, N#CCc1[c][nH]c2ccccc12 + [H], 119.5
- 4-fluorophenyl: Fc1ccc(-c2c[nH]c3ccccc23)cc1, Fc1ccc(-c2[c][nH]c3ccccc23)cc1 + [H], 119.2
- 4-cyanophenyl: N#Cc1ccc(-c2c[nH]c3ccccc23)cc1, N#Cc1ccc(-c2[c][nH]c3ccccc23)cc1 + [H], 119.2
- amino: Nc1c[nH]c2ccccc12, Nc1[c][nH]c2ccccc12 + [H], 110.5
- methylsulfonyl: CS(=O)(=O)c1c[nH]c2ccccc12, CS(=O)(=O)c1[c][nH]c2ccccc12 + [H], 121.5
- propynyl: CC#Cc1c[nH]c2ccccc12, CC#Cc1[c][nH]c2ccccc12 + [H], 119.9
- tert-butyl: CC(C)(C)c1c[nH]c2ccccc12, CC(C)(C)c1[c][nH]c2ccccc12 + [H], 118.6
- oxiranyl: c1ccc2c(C3CO3)c[nH]c2c1, [c]1[nH]c2ccccc2c1C1CO1 + [H], 120.1
- fluoromethyl: FCc1c[nH]c2ccccc12, FCc1[c][nH]c2ccccc12 + [H], 119.4
- aminomethyl: NCc1c[nH]c2ccccc12, NCc1[c][nH]c2ccccc12 + [H], 119.1
- silyl: [SiH3]c1c[nH]c2ccccc12, [SiH3]c1[c][nH]c2ccccc12 + [H], 118.5
- cyclobutyl: c1ccc2c(C3CCC3)c[nH]c2c1, [c]1[nH]c2ccccc2c1C1CCC1 + [H], 118.9
- hydroxy: Oc1c[nH]c2ccccc12, Oc1[c][nH]c2ccccc12 + [H], 112.4
- dimethylphosphino: CP(C)c1c[nH]c2ccccc12, CP(C)c1[c][nH]c2ccccc12 + [H], 119.1
- phenyl: c1ccc(-c2c[nH]c3ccccc23)cc1, [c]1[nH]c2ccccc2c1-c1ccccc1 + [H], 119.2
- acetyl: CC(=O)c1c[nH]c2ccccc12, CC(=O)c1[c][nH]c2ccccc12 + [H], 118.7
- 4-chlorophenyl: Clc1ccc(-c2c[nH]c3ccccc23)cc1, Clc1ccc(-c2[c][nH]c3ccccc23)cc1 + [H], 119.2
=====
(end of the data)
For more information on Let’s Get Consensual, click here.
For more information on Heat, click here.
Contact Joey Filer at Joey@reelchicago.com or follow him on Twitter @FilerJoey.